My primary concern is that California’s State, regional, and local government infrastructure continues to ignore the realities of the energy challenges that lie ahead. We make land use planning and development project decisions without sufficient regard to the eventual energy consequences. In order to avoid these mistakes, the California Legislature must revise the requirements of the California Environmental Quality Act (CEQA), Environmental Impact Report (EIR) to include a specific section on energy, including project energy needs by resource type.
Energy and the CEQA Process
We are a voracious consumer of energy. We have developed an energy intensive economy and lifestyle. Our culture assumes energy will always be inexpensive and readily available. Our values, laws, regulations, social customs, ambitions, and social progress have been inexorably linked the ever-increasing consumption of coal, oil and natural gas. Material abundance and population growth mirror energy consumption. The freedom of personal mobility is ingrained into our psyche. These things, we believe, are a natural right.
They are not.
We can no longer automatically assume California will always have enough mobile and stationary fuels to satisfy the energy demands of a growing population. Oil prices increased 212 percent from the spring of 2003 to the summer of 2006, and promise to be volatile from here on out. Resource nationalism exists. Shortages are inevitable, and many believe we are at – or near – the peak of world oil production. The pending oil supply crisis will be followed within two decades by an equally devastating crisis in the availability of natural gas.
Oil and natural gas issues must be addressed with candor. The challenges of alternative fuels must be examined. A comprehensive program of public education must include a positive endorsement of prudent energy resource management, energy efficiency and conservation, ecologically responsible energy production and consumption, and the development of alternative energy resources. Oil and natural gas depletion will inevitably force extensive cultural change. Of particular interest is the development of a constructive response within our local government infrastructure, the implementation of a pragmatic national agenda, and the formation of productive partnerships between private and public organizations.
Within the context of this emerging reality, urban sprawl is an unsustainable model for land use and transportation planning. Increasing fuel prices, as a percentage of total income, will have a greater impact on lower income families. An increasing number of Californians will be forced into car pools, ride sharing, and public transportation services. Many lower and middle income Californians will seek housing that is closer to where they work. This transition, in turn, will compel many communities to rethink their local ratio of jobs to housing, the need for higher density zoning, and access to public transportation.
Unfortunately, local government land use planning and real estate development frequently reflect a firm belief that nothing will ever change. We have enough oil and natural gas. We will always have enough energy if we just increase the efficiency of energy consumption, enforce energy conservation, and add alternative energy resources to our energy mix. Thus, highway planning continues to assume the growth of personal vehicle traffic. Zoning ordinances continue to encourage urban sprawl.
Is energy reality moving faster than energy politics?
Allow me to provide two specific examples.
Martis Valley
The proposed 25,000 acre Martis Valley Community Plan called for the development of over 6,000 new housing units – enough development for a total urban population of around 20,000 – plus up to 600,000 square feet of stores and restaurants, and three golf courses, on 25,500 acres along California Highway 267. The Martis Valley Community Plan is very typical of development proposals now before County and Municipal agencies throughout California. It assumes there will always be enough fuel to heat the planned homes and commercial space, as well as enough fuel to support the transportation needs of the community.
We need to remember that any new development going through the approval process will be expected to provide residential housing and commercial space for a period of more than 50 years. It is therefore incumbent on planners to give careful consideration to the following long term questions: What will these people use for heat? How will they cook their food? Are there adequate resources for diesel and gasoline fuels? If there are petroleum shortages, will they be able to use wood and coal for heat?
The Placer County Board of Supervisors has jurisdiction over the approval process. Like most California county and municipal governments, it is not required to address – or even acknowledge – the impact of oil and natural gas depletion on the project, the environment, or the people who will live and work in the development after it has been completed. There is no mechanism for addressing energy resource depletion in the development approval process.
We should be wary of this omission. The development plan for Martis Valley is a really good example of obsolete public policy. In an era when we Americans should be developing a less energy intensive culture, our political leaders want us to believe there is an unlimited supply of natural gas and oil to sustain whatever lifestyle we chose.
Union Pacific Railroad yard, Sacramento
Various proposals have been made to develop the former Union Pacific Railroad yards in Sacramento into a mixed use development. The most prominent, of course, is to provide a stadium for the Sacramento Kings basketball team, along with housing, retail and office space. Considerations for the development of this 240 acre master planned site have included financing, infrastructure, utilities, freeway interchanges, road construction, parking spaces, retail space, residential housing, office space, cultural amenities, concessions, open space, environmental clean-up, impact on adjoining properties, and public transportation to the proposed stadium. It has been proposed the Amtrak depot will eventually be part of a new train/bus/light-rail station.
Unfortunately, no one has thought to ask where Sacramento would provide space for passenger trains, light rail cars, and busses if there were a surge in the demand for public transportation. It also does not appear Sacramento has a clear and contemporary vision for its public transportation infrastructure.
Once again, community leaders have gone ahead with a development proposal without giving any thought to energy demand, supply, conservation, or efficiency. It has simply been assumed we will always have enough low-cost gasoline, diesel, propane, and natural gas fuels to meet our needs. There has been no attempt to reorient Sacramento’s housing around the neighborhood community concept.
That is VERY shortsighted.
If the CEQA EIR process required the county – not the developer – to certify the availability of fuel resources for a period of 50 years, then the consequences of potential fuel shortages and escalating costs could be included in the planning process. If, at some point in time, the county will have to substitute local public transportation for individual personal transportation, encourage the development of affordable housing for people who work within the development, and adopt a plan for alternative heat and cooking fuels, then the economic and environmental consequences of this development will have been properly recognized. In addition, an enlightened CEQA EIR process will provide specific guidelines for community development, including sections on energy conservation and efficiency, building materials, and “green building” concepts; the development of Neighborhood Communities where most of the things a family needs on a day-to-day basis are within walking distance from their home; and transportation, service and communication options for the community.
Local government can make a positive contribution to the successful creation of localized, self-sustaining, neighborhood communities; interconnected public transportation systems, and the development of an energy efficient infrastructure. Community leaders must be willing to challenge conventional wisdom with pro-active adaptation and practical flexibility. Existing assumptions, policies, codes and regulations may not be appropriate in an energy detensive world. We must be willing to review our infrastructure investment decisions within the context of an energy detensive environment. We must pro-actively include civic, fraternal, and religious organizations in our long term planning for community services.
Next comes a data listing. The article continues afterwards.
=====
## Calculated geometry (isolated molecules, Å, at the energy minimum)

### CC(=O)CCCCN=[N+]=[N-], C6H11N3O

21
CC(=O)CCCCN=[N+]=[N-] C6H11N3O
H 3.07 1.04 -2.26
H 1.68 -0.52 -0.14
C -2.27 -0.38 1.19
C -1.01 -0.50 0.35
H -0.55 -1.48 0.53
N -0.99 -2.40 3.47
H -0.48 1.57 0.43
H -2.99 -1.15 0.93
H 1.94 0.82 -3.63
N -2.01 -0.43 2.65
C 1.02 0.78 -1.70
H 2.43 -0.55 -2.61
C 1.24 0.48 -0.23
N -1.48 -1.48 3.02
H -2.74 0.59 1.03
H -1.31 -0.48 -0.70
O -0.03 1.22 -2.11
C 2.19 0.51 -2.62
H 0.28 0.59 1.68
C -0.01 0.60 0.62
H 2.02 1.17 0.11

Rotational constants (GHz): 3.348, 0.528, 0.488

### CC(=O)CCCCOC(C)=O, C8H14O3

25
CC(=O)CCCCOC(C)=O C8H14O3
C -2.09 -1.02 -0.52
H 2.25 3.18 1.30
C -0.02 1.65 1.30
C -1.54 0.36 -0.25
C -1.00 0.50 1.17
H -0.74 0.55 -0.97
H -2.86 -1.30 0.20
H -1.83 0.65 1.87
H 1.66 -2.39 -0.42
H -0.42 2.58 0.88
C -0.18 -2.10 -1.38
H -2.50 -1.09 -1.53
C 1.31 1.37 0.63
H -0.50 -0.42 1.46
H 3.22 2.22 0.15
C 0.97 -2.99 -1.01
H -2.32 1.10 -0.44
H 0.21 1.87 2.35
O -1.06 -2.01 -0.36
C 2.22 2.55 0.42
O 1.63 0.25 0.29
H 1.81 3.16 -0.39
H 0.64 -3.82 -0.41
H 1.46 -3.33 -1.91
O -0.31 -1.52 -2.42

Rotational constants (GHz): 1.578, 0.706, 0.570

### CC(=O)CCCCOS(=O)(=O)O, C6H12O5S

24
CC(=O)CCCCOS(=O)(=O)O C6H12O5S
O 1.74 -2.53 -0.06
O 3.10 -1.13 -1.58
C 1.31 1.08 -0.84
H -0.66 0.54 1.93
H 0.82 0.93 -1.80
H -1.39 1.66 -0.81
C -0.94 1.79 0.18
H -0.08 -1.56 -1.74
H 1.03 2.10 1.01
C 0.56 2.05 0.03
H 2.34 1.39 -1.00
H -1.87 -1.82 2.13
O -1.42 -0.83 -0.84
H -1.50 -2.84 0.70
S 1.88 -1.44 -0.96
C -1.33 -0.74 0.37
O 1.35 -0.20 -0.14
O 0.83 -1.55 -2.11
H -2.32 0.73 1.46
C -1.31 0.61 1.06
H -0.20 -2.03 1.59
H -1.39 2.69 0.61
C -1.24 -1.94 1.25
H 0.70 3.04 -0.43

Rotational constants (GHz): 1.222, 0.720, 0.550

### CC(=O)NCCCCC(=O)O, C7H13NO3

24
CC(=O)NCCCCC(=O)O C7H13NO3
H -0.10 1.03 -2.29
H -1.51 0.65 0.40
C -1.43 1.04 -0.61
N 1.45 -1.00 0.78
O -3.78 0.86 -0.72
H 2.37 -1.32 0.54
H 3.51 -0.10 1.98
C -0.12 0.64 -1.27
C 0.13 -0.86 -1.32
C -2.64 0.63 -1.40
H 2.57 0.11 3.47
O 0.26 0.41 2.09
H -0.70 -1.35 -1.83
C 2.63 0.36 2.41
H 1.02 -1.06 -1.92
O -2.64 0.17 -2.51
H 0.70 1.13 -0.73
H -4.50 0.60 -1.30
H 2.71 1.44 2.34
H -0.56 -1.35 0.68
H 0.44 -2.59 -0.07
C 0.31 -1.51 0.05
C 1.34 -0.06 1.76
H -1.48 2.13 -0.50

Rotational constants (GHz): 2.172, 0.531, 0.475

### CC(=O)NCCCCC(C)C, C9H19NO

30
CC(=O)NCCCCC(C)C C9H19NO
C 0.51 0.31 -2.17
C -2.64 -1.28 2.71
H 0.44 -0.04 -4.31
H 1.93 0.72 -3.76
H -1.44 1.24 -2.13
H 1.56 0.26 2.83
H 0.76 -1.08 0.22
N -0.36 -0.45 2.59
H 2.37 -0.45 0.56
C 1.05 -0.50 2.25
H 0.92 -0.68 -1.97
C 1.30 -0.30 0.76
H -1.45 -0.42 -2.71
H -2.82 -0.34 3.23
O -0.78 -2.55 1.90
H -3.22 -1.29 1.79
C -1.19 -1.50 2.36
H 1.41 1.84 0.85
C 1.17 1.31 -1.21
H -0.18 1.22 0.46
H -1.28 -0.10 -0.99
C 0.85 0.68 -3.61
C 0.88 1.08 0.27
H -2.98 -2.11 3.32
H 0.45 1.66 -3.86
H -0.76 0.41 2.93
H 0.84 2.32 -1.49
H 2.25 1.28 -1.38
H 1.42 -1.48 2.56
C -1.00 0.25 -1.99

Rotational constants (GHz): 1.743, 0.500, 0.443

### CC(=O)NCCCCN(C)C, C8H18N2O

29
CC(=O)NCCCCN(C)C C8H18N2O
C -0.26 -0.90 1.99
H -1.03 1.09 2.26
H 0.53 -2.82 1.50
H -1.17 -1.36 2.38
H 0.67 2.90 -0.40
H 2.30 1.98 1.01
H -0.05 -3.02 -0.78
C 0.40 -1.86 0.99
H -0.94 2.18 -0.51
H 1.26 2.03 2.45
C -0.66 0.46 1.43
N 0.41 1.15 0.71
N -0.21 -1.00 -1.21
C -0.39 -2.10 -0.29
H -1.26 0.48 -3.78
C -0.62 -1.08 -2.49
H 0.23 -0.16 -0.85
H 0.41 -0.78 2.84
H 1.39 -1.51 0.72
C -0.11 2.39 0.16
H -1.49 0.33 0.73
H 0.14 0.94 -2.79
C 1.55 1.43 1.57
H -0.47 3.07 0.95
H 0.33 -0.17 -4.16
C -0.33 0.13 -3.35
O -1.17 -2.07 -2.95
=====
I challenge the California State Legislature to fix this inexcusable gap in public policy.